Copy the lines below exactly.

/*
## Crystal structures (calculated, machine-learned potential, ±3 kJ/mol per atom)

### BaLa5Cr5TiO18
Space group P3 (No. 143), 60 atoms in the conventional cell
Cell: a = 5.532 Å, c = 26.628 Å
Ba ×1; neighbours 12 O at 2.64–2.89 Å
Ba ×1; neighbours 12 O at 2.64–2.89 Å
La ×1; neighbours 12 O at 2.51–3.02 Å
La ×1; neighbours 12 O at 2.47–3.07 Å
La ×1; neighbours 12 O at 2.42–3.11 Å
La ×1; neighbours 12 O at 2.42–3.11 Å
La ×1; neighbours 12 O at 2.43–3.10 Å
La ×1; neighbours 12 O at 2.42–3.11 Å
La ×1; neighbours 12 O at 2.42–3.11 Å
La ×1; neighbours 12 O at 2.44–3.10 Å
La ×1; neighbours 12 O at 2.42–3.11 Å
La ×1; neighbours 12 O at 2.43–3.10 Å
Ti ×1; neighbours 6 O at 1.93–1.98 Å
Ti ×1; neighbours 6 O at 1.91–1.99 Å
Cr ×1; neighbours 6 O at 1.97 Å
Cr ×1; neighbours 6 O at 1.98 Å
Cr ×1; neighbours 6 O at 1.97–1.98 Å
Cr ×1; neighbours 6 O at 1.97 Å
Cr ×1; neighbours 6 O at 1.97 Å
Cr ×1; neighbours 6 O at 1.97 Å
Cr ×1; neighbours 6 O at 1.97 Å
Cr ×1; neighbours 6 O at 1.97 Å
Cr ×1; neighbours 6 O at 1.97–1.99 Å
Cr ×1; neighbours 6 O at 1.97 Å
O ×3; neighbours 1 Ti at 1.91 Å, 1 Cr at 1.99 Å, 2 Ba at 2.64–2.89 Å, 2 La at 2.75–2.85 Å
O ×3; neighbours 1 Ti at 1.98 Å, 1 Cr at 1.98 Å, 2 La at 2.51–3.02 Å, 2 Ba at 2.76–2.82 Å
O ×3; neighbours 2 Cr at 1.97 Å, 4 La at 2.43–3.10 Å
O ×3; neighbours 1 Cr at 1.98 Å, 1 Ti at 1.99 Å, 3 La at 2.47–3.07 Å, 1 Ba at 2.86 Å
O ×3; neighbours 2 Cr at 1.97 Å, 4 La at 2.42–3.11 Å
O ×3; neighbours 2 Cr at 1.97 Å, 4 La at 2.42–3.11 Å
O ×3; neighbours 2 Cr at 1.97 Å, 4 La at 2.42–3.11 Å
O ×3; neighbours 2 Cr at 1.97 Å, 4 La at 2.42–3.11 Å
O ×3; neighbours 2 Cr at 1.97 Å, 4 La at 2.43–3.10 Å
O ×3; neighbours 2 Cr at 1.97 Å, 4 La at 2.42–3.11 Å
O ×3; neighbours 1 Ti at 1.93 Å, 1 Cr at 1.99 Å, 2 Ba at 2.64–2.89 Å, 2 La at 2.68–2.83 Å
O ×3; neighbours 2 Cr at 1.97 Å, 3 La at 2.44–3.10 Å, 1 Ba at 2.82 Å
Volume 352.9 Å³ per formula unit, formation energy -9284 kJ/mol

### BaLa4Cr4TiO15
Space group Cmmm (No. 65), 50 atoms in the conventional cell
Cell: a = 5.510 Å, b = 27.364 Å, c = 3.882 Å
Ba ×2; neighbours 12 O at 2.75–2.87 Å
La ×4; neighbours 12 O at 2.64–2.82 Å
La ×4; neighbours 12 O at 2.59–2.76 Å
Ti ×2; neighbours 6 O at 1.93 Å
Cr ×4; neighbours 6 O at 1.94–1.97 Å
Cr ×4; neighbours 6 O at 1.93 Å
O ×2; neighbours 2 Ti at 1.94 Å, 2 Ba at 2.75 Å, 2 La at 2.82 Å
O ×4; neighbours 2 Cr at 1.93 Å, 4 La at 2.75 Å
O ×4; neighbours 2 Cr at 1.94 Å, 3 La at 2.59–2.76 Å, 1 Ba at 2.87 Å
O ×4; neighbours 2 Cr at 1.94 Å, 4 La at 2.64–2.76 Å
O ×8; neighbours 1 Ti at 1.93 Å, 1 Cr at 1.97 Å, 2 La at 2.72 Å, 2 Ba at 2.81 Å
O ×8; neighbours 2 Cr at 1.94 Å, 4 La at 2.71–2.73 Å
Volume 292.7 Å³ per formula unit, formation energy -7702 kJ/mol

### BaLa2Cr2TiO9
Space group Cmmm (No. 65), 90 atoms in the conventional cell
Cell: a = 5.530 Å, b = 49.445 Å, c = 3.897 Å
Ba ×4; neighbours 12 O at 2.77–2.86 Å
Ba ×2; neighbours 12 O at 2.77–2.89 Å
La ×4; neighbours 12 O at 2.67–2.77 Å
La ×4; neighbours 12 O at 2.59–2.77 Å
La ×4; neighbours 12 O at 2.68–2.77 Å
Ti ×4; neighbours 6 O at 1.93–1.99 Å
Ti ×2; neighbours 6 O at 1.95–1.98 Å
Cr ×4; neighbours 6 O at 1.94–1.97 Å
Cr ×4; neighbours 6 O at 1.93–1.95 Å
Cr ×4; neighbours 6 O at 1.93 Å
O ×4; neighbours 2 Cr at 1.95 Å, 3 La at 2.59–2.77 Å, 1 Ba at 2.86 Å
O ×8; neighbours 2 Ti at 1.98 Å, 4 Ba at 2.78 Å
O ×8; neighbours 1 Ti at 1.93 Å, 1 Cr at 1.97 Å, 2 La at 2.72 Å, 2 Ba at 2.81 Å
O ×8; neighbours 2 Cr at 1.93 Å, 4 La at 2.75 Å
O ×8; neighbours 2 Cr at 1.94 Å, 4 La at 2.73–2.74 Å
*/

## Crystal structures (calculated, machine-learned potential, ±3 kJ/mol per atom)

### BaLa5Cr5TiO18
Space group P3 (No. 143), 60 atoms in the conventional cell
Cell: a = 5.532 Å, c = 26.628 Å
Ba ×1; neighbours 12 O at 2.64–2.89 Å
Ba ×1; neighbours 12 O at 2.64–2.89 Å
La ×1; neighbours 12 O at 2.51–3.02 Å
La ×1; neighbours 12 O at 2.47–3.07 Å
La ×1; neighbours 12 O at 2.42–3.11 Å
La ×1; neighbours 12 O at 2.42–3.11 Å
La ×1; neighbours 12 O at 2.43–3.10 Å
La ×1; neighbours 12 O at 2.42–3.11 Å
La ×1; neighbours 12 O at 2.42–3.11 Å
La ×1; neighbours 12 O at 2.44–3.10 Å
La ×1; neighbours 12 O at 2.42–3.11 Å
La ×1; neighbours 12 O at 2.43–3.10 Å
Ti ×1; neighbours 6 O at 1.93–1.98 Å
Ti ×1; neighbours 6 O at 1.91–1.99 Å
Cr ×1; neighbours 6 O at 1.97 Å
Cr ×1; neighbours 6 O at 1.98 Å
Cr ×1; neighbours 6 O at 1.97–1.98 Å
Cr ×1; neighbours 6 O at 1.97 Å
Cr ×1; neighbours 6 O at 1.97 Å
Cr ×1; neighbours 6 O at 1.97 Å
Cr ×1; neighbours 6 O at 1.97 Å
Cr ×1; neighbours 6 O at 1.97 Å
Cr ×1; neighbours 6 O at 1.97–1.99 Å
Cr ×1; neighbours 6 O at 1.97 Å
O ×3; neighbours 1 Ti at 1.91 Å, 1 Cr at 1.99 Å, 2 Ba at 2.64–2.89 Å, 2 La at 2.75–2.85 Å
O ×3; neighbours 1 Ti at 1.98 Å, 1 Cr at 1.98 Å, 2 La at 2.51–3.02 Å, 2 Ba at 2.76–2.82 Å
O ×3; neighbours 2 Cr at 1.97 Å, 4 La at 2.43–3.10 Å
O ×3; neighbours 1 Cr at 1.98 Å, 1 Ti at 1.99 Å, 3 La at 2.47–3.07 Å, 1 Ba at 2.86 Å
O ×3; neighbours 2 Cr at 1.97 Å, 4 La at 2.42–3.11 Å
O ×3; neighbours 2 Cr at 1.97 Å, 4 La at 2.42–3.11 Å
O ×3; neighbours 2 Cr at 1.97 Å, 4 La at 2.42–3.11 Å
O ×3; neighbours 2 Cr at 1.97 Å, 4 La at 2.42–3.11 Å
O ×3; neighbours 2 Cr at 1.97 Å, 4 La at 2.43–3.10 Å
O ×3; neighbours 2 Cr at 1.97 Å, 4 La at 2.42–3.11 Å
O ×3; neighbours 1 Ti at 1.93 Å, 1 Cr at 1.99 Å, 2 Ba at 2.64–2.89 Å, 2 La at 2.68–2.83 Å
O ×3; neighbours 2 Cr at 1.97 Å, 3 La at 2.44–3.10 Å, 1 Ba at 2.82 Å
Volume 352.9 Å³ per formula unit, formation energy -9284 kJ/mol

### BaLa4Cr4TiO15
Space group Cmmm (No. 65), 50 atoms in the conventional cell
Cell: a = 5.510 Å, b = 27.364 Å, c = 3.882 Å
Ba ×2; neighbours 12 O at 2.75–2.87 Å
La ×4; neighbours 12 O at 2.64–2.82 Å
La ×4; neighbours 12 O at 2.59–2.76 Å
Ti ×2; neighbours 6 O at 1.93 Å
Cr ×4; neighbours 6 O at 1.94–1.97 Å
Cr ×4; neighbours 6 O at 1.93 Å
O ×2; neighbours 2 Ti at 1.94 Å, 2 Ba at 2.75 Å, 2 La at 2.82 Å
O ×4; neighbours 2 Cr at 1.93 Å, 4 La at 2.75 Å
O ×4; neighbours 2 Cr at 1.94 Å, 3 La at 2.59–2.76 Å, 1 Ba at 2.87 Å
O ×4; neighbours 2 Cr at 1.94 Å, 4 La at 2.64–2.76 Å
O ×8; neighbours 1 Ti at 1.93 Å, 1 Cr at 1.97 Å, 2 La at 2.72 Å, 2 Ba at 2.81 Å
O ×8; neighbours 2 Cr at 1.94 Å, 4 La at 2.71–2.73 Å
Volume 292.7 Å³ per formula unit, formation energy -7702 kJ/mol

### BaLa2Cr2TiO9
Space group Cmmm (No. 65), 90 atoms in the conventional cell
Cell: a = 5.530 Å, b = 49.445 Å, c = 3.897 Å
Ba ×4; neighbours 12 O at 2.77–2.86 Å
Ba ×2; neighbours 12 O at 2.77–2.89 Å
La ×4; neighbours 12 O at 2.67–2.77 Å
La ×4; neighbours 12 O at 2.59–2.77 Å
La ×4; neighbours 12 O at 2.68–2.77 Å
Ti ×4; neighbours 6 O at 1.93–1.99 Å
Ti ×2; neighbours 6 O at 1.95–1.98 Å
Cr ×4; neighbours 6 O at 1.94–1.97 Å
Cr ×4; neighbours 6 O at 1.93–1.95 Å
Cr ×4; neighbours 6 O at 1.93 Å
O ×4; neighbours 2 Cr at 1.95 Å, 3 La at 2.59–2.77 Å, 1 Ba at 2.86 Å
O ×8; neighbours 2 Ti at 1.98 Å, 4 Ba at 2.78 Å
O ×8; neighbours 1 Ti at 1.93 Å, 1 Cr at 1.97 Å, 2 La at 2.72 Å, 2 Ba at 2.81 Å
O ×8; neighbours 2 Cr at 1.93 Å, 4 La at 2.75 Å
O ×8; neighbours 2 Cr at 1.94 Å, 4 La at 2.73–2.74 Å